To an outsider, Grand Traverse County is a picture of success. New homes and businesses are popping up all over Michigan’s third-fastest growing county, and property values are on the rise.
But insiders describe a county government in chaos.
They say decades of mismanagement have led to the worst-funded pension debt in Michigan and a rash of resignations from the county’s top jobs, including the administrator.
Last May, Chris Radu was making the media rounds. He spoke to the Traverse City Record-Eagle, the Traverse Ticker, Interlochen Public Radio and the Ron Jolly Show. Radu is a soft-spoken financial advisor. He’s not really a well-known public figure, and he’s not exactly a media hound. In fact, this was the first time he’d ever done anything like this.
“The hope was that ... it would make a big enough statement that it would cause an uproar through the rest of the community,” says Radu.
"It's a product of poor management and really unqualified people making decisions about things they don't understand"
To make that statement, Radu and two others resigned from Grand Traverse County’s Pension Advisory Board. They did it to protest, in a very public way, what they saw as a serious problem.

Radu says the county had, for decades, made promises it couldn’t keep. It offered generous pensions to its employees as a way to attract and keep good people.
“It’s well known throughout Michigan that Grand Traverse County has the Cadillac pension plan,” says Radu.
Some people who got in on that plan are averaging $70,000 a year in retirement without having paid anything into it.
Meanwhile, Radu says the county basically ignored its pension fund – the pot of money set aside to pay the retirees. By 2016, Grand Traverse County had fallen behind by almost $50 million, and the county’s pension debt was the lowest-funded in Michigan.
The county commission formed the Pension Advisory Board to try to get a handle on the problem, but Chris Radu says commissioners ignored the board’s advice. In fact, he says the only time the board paid any attention to the pension fund was when they would sometimes dip into it to make up for budget shortfalls.
“It’s a product of poor management and really unqualified people making decisions about things they don’t understand,” says Radu.
The county might have continued paying little attention to the pension problem – Radu and others call it “kicking the can down the road” – but in 2015, a federal law changed. It required the county to include the pension debt in its annual budget, and that meant they had no choice but to pay attention to it.
'Menzel mends it'
That rude awakening, in part, cost Administrator Dave Benda his job, according to one county commissioner.

And in came Tom Menzel, a businessman and former mayor of Rolling Meadows, Ill. Menzel had returned to his hometown of Traverse City to lead the National Cherry Festival out of dark financial times, and then he did the same thing for the Bay Area Transportation Authority.
Menzel had a reputation as a turnaround artist – a leader who could get a financially troubled organization back on its feet.
In Traverse City business circles, they had a saying: “Menzel mends it.” And that’s exactly what Grand Traverse County commissioners hoped he would do with the county’s pension problem.
What Menzel saw when he arrived at the county would sour him on government service and hasten his retirement.
“I was really disappointed in my hometown,” he says. “I expected so much better from it than what I found. I was very disappointed.”
Menzel and his leadership team – most of whom have since resigned or been fired – describe a county government in chaos:
- Department audits hadn’t been done in decades.
- Department heads hired their friends and relatives to county jobs.
- No one was keeping track of keys and swipe cards to government buildings.
- The county’s computers ran the old DOS system from the 1980s.
“We had to fight all the time with the existing culture, which was trying to keep itself in place,” says Menzel.
"Mr. Menzel kind of reminded me of William Tecumseh Sherman – burn everything in my march to the sea. He didn't care who he stepped on. He was going to get what he wants."
Menzel got to work on what he calls “a Pandora’s box of problems.” By his count, he made over 60 major changes in his year and a half on the job. Many of those changes were aimed at the county’s pension debt.
He doubled the amount the county was paying toward the debt. Employees had to pay 20 percent toward their health care instead of six percent, and he made some union employees start paying into their pensions for the first time.
Pushback and a new direction
“Mr. Menzel kind of reminded me of William Tecumseh Sherman – burn everything in my march to the sea,” says Bob Donick, who represents many Grand Traverse County employees through the Teamsters Local 214. “He didn’t care who he stepped on. He was going to get what he wants.”
When Menzel set his sights on renegotiating union contracts, Donick was the one at the table. Only Menzel wasn’t there, says Donick. He sent lawyers instead.
“The county didn’t negotiate,” he says. “They just came in and said, ‘This is the way it is. If you don’t like it, oh well.’”
Donick says the county was using the pension debt as an excuse to squeeze more concessions out of the unions.
“Is it a concern, the pension? Yes. Is it as big a concern as the county portrays it? We disagree with that,” says Donick.
It wasn’t just the unions and county employees who disagreed with Menzel’s approach. County commissioners – like Carol Crawford – were starting to push back, too.
Crawford says it was the 2008 recession that caused much of the county’s pension debt problem. The money the county put aside for pensions went to MERS – the state agency that manages and invests retirement funds. During the recession, MERS lost a lot of money – upwards of 20 percent of Grand Traverse County’s pension fund.
“There seemed to be the opinion with that administration that the employees should bear all the burden for paying back that debt, when really a lot of that debt happened when the 2008 housing bubble burst and the recession that followed,” says Crawford.
When Menzel was first hired to come in as the fixer, Crawford supported him. But once he and his team started making moves – moves she saw as unfairly targeting county employees – her opinion changed.
“I think that the methods used by that particular administration were a little heavy-handed,” she says.
Crawford says Menzel brought a top-down, private sector style to his job.
She says he did a poor job of getting buy-in from county employees on the pension problem.
And Crawford says he didn’t communicate well with his board. To illustrate that point, she says Menzel never told the board about a controversial plan to eliminate the county’s animal control department. Board members found out about it by reading the Record-Eagle.
“It often shows up in the newspaper that the Board of Commissioners eliminated animal control,” says Crawford. “I never voted for that one time. That never came to us in that manner.”

Unrelated to the piece above, a data listing:
'''
# Electron affinities of radicals, computed (isolated molecules, 298.15 K, machine-learned potential, ±2 kJ/mol)

radical	anion	electron affinity (kJ/mol)
CSC[N]C(=O)NCO	CSC[N-]C(=O)NCO	289
CSCNC(=O)[N]CO	CSCNC(=O)[N-]CO	290
CSCNC(=O)NC[O]	CSCNC(=O)NC[O-]	292
'''
Back to the piece.

Former Deputy County Administrator Jennifer DeHaan says the administration communicated regularly.
“No matter what we tried, they didn’t like the message,” says DeHaan. “They didn’t like what was happening.”
DeHaan says the culture bristled at every move Tom Menzel’s team tried to make.
“When you have people who are worried about their jobs, or they’re worried about sharing information because, ‘If someone else knows what I do, then they can do my job,’ that becomes a problem for the organization when they act in that way,” she says.
While Menzel’s administration tried to clean up county government, the pension problem actually grew worse. That’s because more and more county employees were retiring and collecting the old “Cadillac” pension benefits.
Then the 2016 election happened, and the politics of the county commission shifted. Instead of a 4-to-3 commission that favored Menzel’s plan, it was a 4-to-3 against him.
Menzel announced plans to retire.
Uppal comes ... and goes
In September, the board hired a new administrator, Vicki Uppal. Uppal scaled back or eliminated many of Menzel’s changes. She fired Jennifer DeHaan, and many other Menzel acolytes resigned.

And then, in January – just four months into the job – Uppal resigned, saying she had to leave the job for family reasons. She left the county the day after announcing her resignation.
Uppal did not respond to a request for comment.
And so now, for the third time in three years, Grand Traverse County is looking for a new administrator.
Kent Wood, director of government relations for the Traverse City Area Chamber of Commerce, says all this upheaval makes the county look bad.
“We’re concerned that if this were to continue, that people, talent [and] businesses would eventually say, ‘It seems like a really cool place to be, Grand Traverse County, but not a great environment to be doing my craft right now,” says Wood.
The county is expecting some new numbers in June that commissioners hope will show improvement in pension funding.
Some commissioners say the pension problem is under control now, and thanks to all that growth going on, Grand Traverse County is bringing in more money.
This story was edited Feb.26, 2018 to clarify that Tom Menzel said department audits hadn't been done in decades, not broader audits of the entire county.
Bob Campbell with Bridge Magazine contributed to this story.